[Task]
Give each line further down that contains "PtI4".

[Data]
# Reaction energies between solids at 0 K (computed)

3 K2Te + 2 GaI3 -> 6 KI + Ga2Te3   -690 ± 50 kJ/mol
3 MgO + Sc2S3 -> 3 MgS + Sc2O3   -54 ± 20 kJ/mol

# Lowest-energy products of mixtures of solids, 0 K

K2Te + Zn: no products of lower energy found
As2Te3 + 2 Nd ⟶ 2 As + Nd2Te3   -198 ± 6 kcal/mol
Er2O3 + HgO: no products of lower energy found
3 CdO + 2 Ce ⟶ 3 Cd + Ce2O3   -248 ± 4 kcal/mol
Dy2Te3 + Ga2Te3: no products of lower energy found
12 Yb2Se3 + 3 Cr ⟶ Cr3Se4 + 8 Yb3Se4   -77 ± 40 kcal/mol
NiI2 + ErI3: no products of lower energy found
3 TiI4 + 4 Ho ⟶ 3 Ti + 4 HoI3   -277 ± 9 kcal/mol
PdTe + RuTe2: no products of lower energy found
PtI4 + SbI3: no products of lower energy found

[Answer]
PtI4 + SbI3: no products of lower energy found